# Given
~~~
# Relaxed crystal structures (computed, ±5 kJ/mol per atom)

CePtIn3
Space group Pm-3n (No. 223), 40 atoms in the conventional cell
Cell: a = 9.686 Å
Ce ×2 at 0.0000 0.0000 0.0000; neighbours 12 In at 3.42 Å, 8 Pt at 4.19 Å
Ce ×6 at 0.2500 0.0000 0.5000; neighbours 12 In at 3.34–3.43 Å, 4 Pt at 3.42 Å, 2 Ce at 4.84 Å
In ×24 at 0.0000 0.1529 0.3188; neighbours 2 Pt at 2.68 Å, 4 In at 2.96–3.51 Å, 4 Ce at 3.34–3.43 Å
Pt ×8 at 0.2500 0.2500 0.2500; neighbours 6 In at 2.68 Å, 5 Ce at 3.42–4.19 Å
Volume 113.6 Å³ per formula unit, formation energy -366 kJ/mol
Same arrangement of atoms: SmPtIn3, PrPtIn3

Nb3Ni
Space group Pm-3m (No. 221), 4 atoms in the conventional cell
Cell: a = 4.014 Å
Nb ×3 at 0.5000 0.0000 0.0000; neighbours 14 Nb at 2.84–4.01 Å, 4 Ni at 2.84 Å
Ni ×1 at 0.5000 0.5000 0.5000; neighbours 12 Nb at 2.84 Å
Volume 64.7 Å³ per formula unit, formation energy 39 kJ/mol
Same arrangement of atoms: Dy3In, Pa3Si, Tm3In, Th3Au

BaSrBe2La4O10
Space group P2_1 (No. 4), 36 atoms in the conventional cell
Cell: a = 6.681 Å, b = 7.419 Å, c = 9.750 Å, β = 90.59 °
Ba ×2 at 0.9172 0.9782 0.6760; neighbours 9 O at 2.60–2.92 Å
Sr ×2 at 0.4170 0.4817 0.8257; neighbours 9 O at 2.53–2.89 Å
La ×2 at 0.4049 0.7464 0.5247; neighbours 8 O at 2.41–2.99 Å
La ×2 at 0.0964 0.7460 0.0245; neighbours 8 O at 2.42–2.88 Å
La ×2 at 0.5720 0.5322 0.1673; neighbours 9 O at 2.45–2.90 Å
La ×2 at 0.0768 0.0235 0.3256; neighbours 9 O at 2.44–2.90 Å
Be ×2 at 0.8046 0.7519 0.3966; neighbours 4 O at 1.62–1.69 Å
Be ×2 at 0.6861 0.7471 0.9028; neighbours 4 O at 1.63–1.71 Å
O ×2 at 0.3338 0.7585 0.2725; neighbours 4 La at 2.50–2.88 Å, 1 Sr at 2.54 Å, 1 Ba at 2.72 Å
O ×2 at 0.1612 0.7318 0.7802; neighbours 4 La at 2.43–2.99 Å, 1 Sr at 2.56 Å, 1 Ba at 2.64 Å
O ×2 at 0.8592 0.7590 0.2274; neighbours 1 Be at 1.69 Å, 1 Sr at 2.53 Å, 3 La at 2.55–2.62 Å, 1 Ba at 2.73 Å
O ×2 at 0.6277 0.7412 0.7322; neighbours 1 Be at 1.71 Å, 3 La at 2.50–2.73 Å, 1 Sr at 2.56 Å, 1 Ba at 2.67 Å
O ×2 at 0.1930 0.0616 0.0594; neighbours 1 Be at 1.64 Å, 4 La at 2.45–2.73 Å, 1 Sr at 2.89 Å
O ×2 at 0.3098 0.4380 0.5675; neighbours 1 Be at 1.62 Å, 3 La at 2.41–2.87 Å, 1 Sr at 2.63 Å, 1 Ba at 2.82 Å
O ×2 at 0.7955 0.9383 0.9359; neighbours 1 Be at 1.63 Å, 3 La at 2.42–2.73 Å, 1 Ba at 2.69 Å, 1 Sr at 2.75 Å
O ×2 at 0.6839 0.5625 0.4262; neighbours 1 Be at 1.65 Å, 4 La at 2.47–2.90 Å, 1 Ba at 2.92 Å
O ×2 at 0.4776 0.7503 0.9897; neighbours 1 Be at 1.64 Å, 3 La at 2.45–2.61 Å, 2 Sr at 2.58 Å
O ×2 at 0.0182 0.7517 0.4856; neighbours 1 Be at 1.66 Å, 3 La at 2.58–2.61 Å, 2 Ba at 2.60 Å
Volume 241.6 Å³ per formula unit, formation energy -5985 kJ/mol

* * *

## Relaxed crystal structure (calculated, ±0.05 eV per atom)

Y2IrAg
Space group Fm-3m (No. 225), 16 atoms in the conventional cell
Cell: a = 6.968 Å
Y ×8 at 0.7500 0.2500 0.7500; neighbours 4 Ag at 3.02 Å, 4 Ir at 3.02 Å, 6 Y at 3.48 Å
Ag ×4 at 0.5000 0.5000 0.5000; neighbours 8 Y at 3.02 Å, 6 Ir at 3.48 Å
Ir ×4 at 0.0000 0.0000 0.0000; neighbours 8 Y at 3.02 Å, 6 Ag at 3.48 Å
Volume 84.6 Å³ per formula unit, formation energy −2.29 eV per formula unit
Same arrangement of atoms: Ta2NbRe, LiTaRu2, ZrCo2In, MgYbCd2

---

## MnIr2Al polymorphs (±0.6 kcal/mol)

a) P4/mmm, 54.5 Å³ per formula unit, energy above the lowest 0.9 kcal/mol; a = 3.000 Å, c = 6.060 Å
   Mn (0.000, 0.000, 0.500): 8 Ir at 2.64 Å, 4 Mn at 3.00 Å, 2 Al at 3.03 Å
   Al (0.000, 0.000, 0.000): 8 Ir at 2.58 Å, 4 Al at 3.00 Å, 2 Mn at 3.03 Å
~~~

# Exercise
One line before this contains "2.58 Å,". Quote it in full.

# Solution
   Al (0.000, 0.000, 0.000): 8 Ir at 2.58 Å, 4 Al at 3.00 Å, 2 Mn at 3.03 Å